Which lines further down have "NpI4O12" in them? List them unchanged.

/*
# Crystal structures (calculated, from a machine-learned potential, ±0.04 eV per atom)

NiI2O6
Space group Pbcn (No. 60), 36 atoms in the conventional cell
Cell: a = 14.368 Å, b = 6.829 Å, c = 5.112 Å
Ni ×4; neighbours 6 O at 2.03–2.07 Å
I ×8; neighbours 3 O at 1.79–1.84 Å
O ×8; neighbours 1 I at 1.84 Å, 2 Ni at 2.05 Å
O ×8; neighbours 1 I at 1.82 Å, 1 Ni at 2.03 Å
O ×8; neighbours 1 I at 1.79 Å
Volume 125.4 Å³ per formula unit, formation energy -4.93 eV per formula unit

NiI2O6
Space group P2_12_12_1 (No. 19), 36 atoms in the conventional cell
Cell: a = 5.368 Å, b = 5.452 Å, c = 17.836 Å
Ni ×4; neighbours 6 O at 2.05–2.20 Å
I ×4; neighbours 3 O at 1.80–1.86 Å
I ×4; neighbours 3 O at 1.82–1.83 Å
O ×4; neighbours 1 I at 1.86 Å, 1 Ni at 2.20 Å
O ×4; neighbours 1 I at 1.83 Å, 1 Ni at 2.07 Å
O ×4; neighbours 1 I at 1.82 Å, 1 Ni at 2.08 Å
O ×4; neighbours 1 I at 1.80 Å, 1 Ni at 2.05 Å
O ×4; neighbours 1 I at 1.82 Å, 1 Ni at 2.15 Å
O ×4; neighbours 1 I at 1.83 Å, 1 Ni at 2.06 Å
Volume 130.5 Å³ per formula unit, formation energy -4.76 eV per formula unit

NiI2O6
Space group P2_1 (No. 4), 18 atoms in the conventional cell
Cell: a = 5.414 Å, b = 5.055 Å, c = 9.335 Å, β = 90.19 °
Ni ×2; neighbours 6 O at 2.04–2.09 Å
I ×2; neighbours 3 O at 1.81 Å
I ×2; neighbours 3 O at 1.81 Å
O ×2; neighbours 1 I at 1.81 Å, 1 Ni at 2.04 Å
O ×2; neighbours 1 I at 1.82 Å, 1 Ni at 2.09 Å
O ×2; neighbours 1 I at 1.82 Å, 1 Ni at 2.04 Å
O ×2; neighbours 1 I at 1.81 Å, 1 Ni at 2.05 Å
O ×2; neighbours 1 I at 1.81 Å, 1 Ni at 2.06 Å
O ×2; neighbours 1 I at 1.82 Å, 1 Ni at 2.06 Å
Volume 127.7 Å³ per formula unit, formation energy -5.24 eV per formula unit

NiPr4I5
Space group Pmmn (No. 59), 20 atoms in the conventional cell
Cell: a = 4.106 Å, b = 18.753 Å, c = 8.937 Å
Pr ×4; neighbours 5 I at 3.18–3.32 Å
Pr ×2; neighbours 4 I at 3.30 Å
Pr ×2; neighbours 4 I at 3.24–3.33 Å
Ni ×2
I ×4; neighbours 3 Pr at 3.18–3.24 Å
I ×4; neighbours 4 Pr at 3.24–3.32 Å
I ×2; neighbours 4 Pr at 3.31–3.33 Å
Volume 344.1 Å³ per formula unit, formation energy -12.38 eV per formula unit

NpI4O12
Space group P4_2/n (No. 86), 34 atoms in the conventional cell
Cell: a = 9.865 Å, c = 5.305 Å
Np ×2; neighbours 8 O at 2.33 Å
I ×8; neighbours 3 O at 1.79–1.83 Å
O ×8; neighbours 1 I at 1.83 Å, 1 Np at 2.35 Å
O ×8; neighbours 1 I at 1.79 Å
O ×8; neighbours 1 I at 1.81 Å, 1 Np at 2.33 Å
Volume 258.1 Å³ per formula unit, formation energy -15.40 eV per formula unit

I3O8
Space group P2_1/c (No. 14), 44 atoms in the conventional cell
Cell: a = 7.506 Å, b = 7.711 Å, c = 12.997 Å, β = 120.80 °
I ×4; neighbours 3 O at 1.77–1.99 Å
I ×4; neighbours 3 O at 1.79–1.91 Å
I ×4; neighbours 4 O at 1.80–2.37 Å
O ×4; neighbours 1 I at 1.82 Å
O ×4; neighbours 1 I at 1.77 Å
O ×4; neighbours 2 I at 1.81–2.37 Å
O ×4; neighbours 1 I at 1.79 Å
O ×4; neighbours 2 I at 1.91–1.99 Å
O ×4; neighbours 1 I at 1.93 Å
O ×4; neighbours 1 I at 1.80 Å
O ×4; neighbours 1 I at 1.81 Å
Volume 161.6 Å³ per formula unit, formation energy -0.86 eV per formula unit

I2O5
Space group P2_1/c (No. 14), 28 atoms in the conventional cell
Cell: a = 10.955 Å, b = 5.010 Å, c = 8.114 Å, β = 107.06 °
I ×4; neighbours 4 O at 1.77–2.19 Å
I ×4; neighbours 4 O at 1.78–2.43 Å
O ×4; neighbours 2 I at 1.90–1.96 Å
O ×4; neighbours 1 I at 1.77 Å
O ×4; neighbours 2 I at 1.81–2.43 Å
O ×4; neighbours 1 I at 1.78 Å
O ×4; neighbours 2 I at 1.84–2.19 Å
Volume 106.4 Å³ per formula unit, formation energy -1.75 eV per formula unit

IO6
*/

NpI4O12